**Material**
<<<
# Relaxed crystal structures (computed, ±0.05 eV per atom)

### H7ClO3
Space group Cc (No. 9), 44 atoms in the conventional cell
Cell: a = 7.513 Å, b = 10.095 Å, c = 6.717 Å, β = 123.40 °
H ×4 at 0.3111 0.4971 0.4493; neighbours 1 O at 0.98 Å
H ×4 at 0.3028 0.3845 0.6008; neighbours 1 O at 0.98 Å
H ×4 at 0.7452 0.4310 0.2371; neighbours 1 O at 1.00 Å
H ×4 at 0.9994 0.4657 0.3818; neighbours 1 O at 1.01 Å
H ×4 at 0.2299 0.2818 0.2699; neighbours 1 O at 0.98 Å
H ×4 at 0.8121 0.5891 0.2807; neighbours 1 O at 1.06 Å
H ×4 at 0.8162 0.7506 0.1105; neighbours 1 O at 0.98 Å
Cl ×4 at 0.9904 0.1642 0.4749
O ×4 at 0.2235 0.4226 0.4405; neighbours 2 H at 0.98 Å
O ×4 at 0.8576 0.4930 0.3537; neighbours 3 H at 1.00–1.06 Å
O ×4 at 0.7330 0.7137 0.1688; neighbours 2 H at 0.98 Å
Volume 106.3 Å³ per formula unit, formation energy -11.67 eV per formula unit

### V6O5F8
Space group Pc (No. 7), 76 atoms in the conventional cell
Cell: a = 4.833 Å, b = 4.982 Å, c = 30.234 Å, β = 91.78 °
V ×2 at 0.2958 0.0367 0.9979; neighbours 3 F at 1.94–2.15 Å, 4 O at 2.01–2.07 Å
V ×2 at 0.2911 0.4696 0.7427; neighbours 5 F at 1.93–2.10 Å, 2 O at 2.03–2.06 Å
V ×2 at 0.2649 0.9483 0.3371; neighbours 3 O at 1.94–2.15 Å, 4 F at 1.97–2.18 Å
V ×2 at 0.3175 0.0254 0.6610; neighbours 3 O at 1.96–2.11 Å, 4 F at 1.96–2.21 Å
V ×2 at 0.2827 0.4659 0.9175; neighbours 4 O at 1.98–2.12 Å, 3 F at 2.00–2.17 Å
V ×2 at 0.3133 0.4566 0.5814; neighbours 3 F at 1.93–2.13 Å, 4 O at 2.01–2.06 Å
V ×2 at 0.6868 0.9639 0.9175; neighbours 4 O at 1.99–2.07 Å, 3 F at 2.00–2.14 Å
V ×2 at 0.7165 0.0408 0.0814; neighbours 3 F at 1.93–2.14 Å, 4 O at 2.00–2.12 Å
V ×2 at 0.6815 0.5259 0.8381; neighbours 3 O at 1.95–2.10 Å, 4 F at 1.95–2.21 Å
V ×2 at 0.7356 0.4484 0.1617; neighbours 3 O at 1.96–2.15 Å, 4 F at 1.99–2.19 Å
V ×2 at 0.7089 0.0307 0.2564; neighbours 5 F at 1.92–2.10 Å, 2 O at 2.03–2.05 Å
V ×2 at 0.7032 0.4640 0.4979; neighbours 3 F at 1.93–2.15 Å, 4 O at 2.02–2.06 Å
O ×2 at 0.4888 0.7594 0.7087; neighbours 4 V at 2.03–2.15 Å
O ×2 at 0.4739 0.2504 0.1230; neighbours 4 V at 1.96–2.06 Å
O ×2 at 0.4369 0.2457 0.3729; neighbours 4 V at 1.97–2.12 Å
O ×2 at 0.4478 0.2551 0.4565; neighbours 4 V at 1.98–2.07 Å
O ×2 at 0.5045 0.2913 0.0400; neighbours 4 V at 2.02–2.04 Å
O ×2 at 0.5354 0.7555 0.4570; neighbours 4 V at 1.99–2.06 Å
O ×2 at 0.5112 0.2090 0.5403; neighbours 4 V at 2.00–2.05 Å
O ×2 at 0.5675 0.7489 0.1256; neighbours 4 V at 1.99–2.12 Å
O ×2 at 0.5203 0.7475 0.3754; neighbours 4 V at 1.94–2.07 Å
O ×2 at 0.5129 0.2601 0.7905; neighbours 4 V at 2.03–2.15 Å
F ×2 at 0.0480 0.3483 0.9673; neighbours 3 V at 2.00–2.15 Å
F ×2 at 0.0163 0.4059 0.5381; neighbours 2 V at 1.93 Å
F ×2 at 0.0490 0.1213 0.8937; neighbours 3 V at 2.06–2.17 Å
F ×2 at 0.0799 0.1412 0.6090; neighbours 3 V at 2.00–2.12 Å
F ×2 at 0.0429 0.3767 0.8243; neighbours 2 V at 1.95–1.97 Å
F ×2 at 0.1155 0.3770 0.6828; neighbours 3 V at 2.03–2.12 Å
F ×2 at 0.0680 0.1298 0.7510; neighbours 2 V at 1.92–2.03 Å
F ×2 at 0.4130 0.2472 0.2909; neighbours 4 V at 2.09–2.21 Å
F ×2 at 0.5864 0.2519 0.7083; neighbours 4 V at 2.09–2.21 Å
F ×2 at 0.9319 0.3720 0.2502; neighbours 2 V at 1.93–2.02 Å
F ×2 at 0.8836 0.8779 0.8179; neighbours 3 V at 2.07–2.11 Å
F ×2 at 0.9596 0.1245 0.1776; neighbours 2 V at 1.96–1.99 Å
F ×2 at 0.9142 0.3712 0.3936; neighbours 3 V at 2.06–2.14 Å
F ×2 at 0.9554 0.3655 0.1085; neighbours 3 V at 2.00–2.14 Å
F ×2 at 0.0003 0.9056 0.5386; neighbours 2 V at 1.93 Å
F ×2 at 0.9388 0.8486 0.9678; neighbours 3 V at 2.00–2.15 Å
>>>

**Request**
Starting at the line with "0.4405; neighbours", write out the rest of the lines above.

**Reply**
O ×4 at 0.2235 0.4226 0.4405; neighbours 2 H at 0.98 Å
O ×4 at 0.8576 0.4930 0.3537; neighbours 3 H at 1.00–1.06 Å
O ×4 at 0.7330 0.7137 0.1688; neighbours 2 H at 0.98 Å
Volume 106.3 Å³ per formula unit, formation energy -11.67 eV per formula unit

### V6O5F8
Space group Pc (No. 7), 76 atoms in the conventional cell
Cell: a = 4.833 Å, b = 4.982 Å, c = 30.234 Å, β = 91.78 °
V ×2 at 0.2958 0.0367 0.9979; neighbours 3 F at 1.94–2.15 Å, 4 O at 2.01–2.07 Å
V ×2 at 0.2911 0.4696 0.7427; neighbours 5 F at 1.93–2.10 Å, 2 O at 2.03–2.06 Å
V ×2 at 0.2649 0.9483 0.3371; neighbours 3 O at 1.94–2.15 Å, 4 F at 1.97–2.18 Å
V ×2 at 0.3175 0.0254 0.6610; neighbours 3 O at 1.96–2.11 Å, 4 F at 1.96–2.21 Å
V ×2 at 0.2827 0.4659 0.9175; neighbours 4 O at 1.98–2.12 Å, 3 F at 2.00–2.17 Å
V ×2 at 0.3133 0.4566 0.5814; neighbours 3 F at 1.93–2.13 Å, 4 O at 2.01–2.06 Å
V ×2 at 0.6868 0.9639 0.9175; neighbours 4 O at 1.99–2.07 Å, 3 F at 2.00–2.14 Å
V ×2 at 0.7165 0.0408 0.0814; neighbours 3 F at 1.93–2.14 Å, 4 O at 2.00–2.12 Å
V ×2 at 0.6815 0.5259 0.8381; neighbours 3 O at 1.95–2.10 Å, 4 F at 1.95–2.21 Å
V ×2 at 0.7356 0.4484 0.1617; neighbours 3 O at 1.96–2.15 Å, 4 F at 1.99–2.19 Å
V ×2 at 0.7089 0.0307 0.2564; neighbours 5 F at 1.92–2.10 Å, 2 O at 2.03–2.05 Å
V ×2 at 0.7032 0.4640 0.4979; neighbours 3 F at 1.93–2.15 Å, 4 O at 2.02–2.06 Å
O ×2 at 0.4888 0.7594 0.7087; neighbours 4 V at 2.03–2.15 Å
O ×2 at 0.4739 0.2504 0.1230; neighbours 4 V at 1.96–2.06 Å
O ×2 at 0.4369 0.2457 0.3729; neighbours 4 V at 1.97–2.12 Å
O ×2 at 0.4478 0.2551 0.4565; neighbours 4 V at 1.98–2.07 Å
O ×2 at 0.5045 0.2913 0.0400; neighbours 4 V at 2.02–2.04 Å
O ×2 at 0.5354 0.7555 0.4570; neighbours 4 V at 1.99–2.06 Å
O ×2 at 0.5112 0.2090 0.5403; neighbours 4 V at 2.00–2.05 Å
O ×2 at 0.5675 0.7489 0.1256; neighbours 4 V at 1.99–2.12 Å
O ×2 at 0.5203 0.7475 0.3754; neighbours 4 V at 1.94–2.07 Å
O ×2 at 0.5129 0.2601 0.7905; neighbours 4 V at 2.03–2.15 Å
F ×2 at 0.0480 0.3483 0.9673; neighbours 3 V at 2.00–2.15 Å
F ×2 at 0.0163 0.4059 0.5381; neighbours 2 V at 1.93 Å
F ×2 at 0.0490 0.1213 0.8937; neighbours 3 V at 2.06–2.17 Å
F ×2 at 0.0799 0.1412 0.6090; neighbours 3 V at 2.00–2.12 Å
F ×2 at 0.0429 0.3767 0.8243; neighbours 2 V at 1.95–1.97 Å
F ×2 at 0.1155 0.3770 0.6828; neighbours 3 V at 2.03–2.12 Å
F ×2 at 0.0680 0.1298 0.7510; neighbours 2 V at 1.92–2.03 Å
F ×2 at 0.4130 0.2472 0.2909; neighbours 4 V at 2.09–2.21 Å
F ×2 at 0.5864 0.2519 0.7083; neighbours 4 V at 2.09–2.21 Å
F ×2 at 0.9319 0.3720 0.2502; neighbours 2 V at 1.93–2.02 Å
F ×2 at 0.8836 0.8779 0.8179; neighbours 3 V at 2.07–2.11 Å
F ×2 at 0.9596 0.1245 0.1776; neighbours 2 V at 1.96–1.99 Å
F ×2 at 0.9142 0.3712 0.3936; neighbours 3 V at 2.06–2.14 Å
F ×2 at 0.9554 0.3655 0.1085; neighbours 3 V at 2.00–2.14 Å
F ×2 at 0.0003 0.9056 0.5386; neighbours 2 V at 1.93 Å
F ×2 at 0.9388 0.8486 0.9678; neighbours 3 V at 2.00–2.15 Å